NEWSLETTER – Spring Term 2015 – Year 4




– Spring Term 2015 – Year 4

Dear Parent/Carer

Our main topic is: ‘Explorers and Adventurers’

Geography Locating countries, which have been invaded, on maps of different scales.

Investigating how the Romans could have travelled through Europe, looking at significant

Roman cities and landmarks.

Locating Roman t owns, cities and landmarks (Hadrian’s Wall) in Great Britain.

History To understand the concept of being invaded and why people invade other countries.

Researching famous Romans and finding out what the Romans have done for us.

Art Study and replicate Roman pottery using clay.

Design Technology Investigate and design tool belts suitable for a Roman solider.

Literacy Non Fiction- Reading recounts of explorers and writing a handbook for a junior explorer.

Myths- Reading Roman myths and writing a modern day myth

Play scripts- Locating features of play scripts and converting narrative stories into play scripts for a Roman theatre.

Spelling Spelling words with unstressed vowels and investigating words with the same letter string but different pronunciation e.g. the ‘gh’ in ough and ight

Investigating the spellings of homophones (words which sound the same but have different meaning and spellings) e.g. witch and which.

Numeracy Understanding the place value of decimal numbers

Data handling- reading bar and line graphs

Reading Roman numerals

Strategies for the four operations -, +, x ÷, using the formal written methods for the four operations with a particular focus on multiplication and division.

Solving-multi step word problems, including decimal numbers (money and measurements).

[numbers from a calculation, not part of this piece]
<<<
Relaxed crystal structures (computed, machine-learned potential, ±0.05 eV per atom)

### Cd3V2O8
Space group Pmc2_1 (No. 26), 26 atoms in the conventional cell
Cell: a = 6.849 Å, b = 5.347 Å, c = 9.822 Å
V ×2 at 0.5000 0.2317 0.3229; neighbours 4 O at 1.69–1.73 Å
V ×2 at 0.0000 0.2439 0.6793; neighbours 4 O at 1.65–1.82 Å
Cd ×4 at 0.7437 0.7422 0.5046; neighbours 6 O at 2.20–2.39 Å
Cd ×2 at 0.0000 0.7474 0.8535; neighbours 4 O at 2.19–2.30 Å
O ×2 at 0.5000 0.5313 0.3786; neighbours 1 V at 1.69 Å, 2 Cd at 2.36 Å
O ×2 at 0.0000 0.9177 0.6385; neighbours 1 V at 1.79 Å, 3 Cd at 2.30–2.39 Å
O ×2 at 0.5000 0.7833 0.6486; neighbours 1 V at 1.71 Å, 2 Cd at 2.20 Å
O ×2 at 0.0000 0.6620 0.3574; neighbours 1 V at 1.82 Å, 3 Cd at 2.19–2.31 Å
O ×4 at 0.7112 0.9155 0.8775; neighbours 1 V at 1.73 Å, 2 Cd at 2.19–2.23 Å
O ×4 at 0.1915 0.6257 0.1053; neighbours 1 V at 1.65 Å, 1 Cd at 2.25 Å
Volume 179.8 Å³ per formula unit, formation energy -25.25 eV per formula unit

### CdV2O4
Space group I4_1/a (No. 88), 28 atoms in the conventional cell, origin choice 2
Cell: a = 6.183 Å, c = 8.501 Å
V ×8 at 0.2500 0.2500 0.7500; neighbours 6 O at 2.00–2.08 Å
Cd ×4 at 0.5000 0.2500 0.3750; neighbours 4 O at 2.13 Å
O ×16 at 0.9917 0.9639 0.2653; neighbours 3 V at 2.00–2.08 Å, 1 Cd at 2.13 Å
Volume 81.2 Å³ per formula unit, formation energy -15.66 eV per formula unit
Same arrangement of atoms: CoV2O4, ZnMn2O4, MgNi2O4, MgMn2O4

### Zn3CdO4
Space group P3m1 (No. 156), 8 atoms in the conventional cell
Cell: a = 3.304 Å, c = 10.790 Å
Zn ×1 at 0.0000 0.0000 0.2505; neighbours 4 O at 1.96–2.00 Å
Zn ×1 at 0.3333 0.6667 0.0135; neighbours 4 O at 1.96–2.00 Å
Zn ×1 at 0.3333 0.6667 0.4872; neighbours 4 O at 1.96–2.00 Å
Cd ×1 at 0.0000 0.0000 0.7546; neighbours 4 O at 2.12–2.19 Å
O ×1 at 0.0000 0.0000 0.9578; neighbours 3 Zn at 2.00 Å, 1 Cd at 2.19 Å
O ×1 at 0.0000 0.0000 0.4325; neighbours 4 Zn at 1.96–2.00 Å
O ×1 at 0.3333 0.6667 0.6685; neighbours 1 Zn at 1.96 Å, 3 Cd at 2.12 Å
O ×1 at 0.3333 0.6667 0.1955; neighbours 4 Zn at 1.96–2.00 Å
Volume 102.0 Å³ per formula unit, formation energy -13.16 eV per formula unit
Same arrangement of atoms: Zn3MnS4, In3GaN4

### OsCd3
Space group P6_3/mmc (No. 194), 8 atoms in the conventional cell
Cell: a = 5.872 Å, c = 4.768 Å
Cd ×6 at 0.1714 0.3429 0.2500; neighbours 8 Cd at 2.85–3.02 Å, 4 Os at 2.90–2.94 Å
Os ×2 at 0.3333 0.6667 0.7500; neighbours 12 Cd at 2.90–2.94 Å
Volume 71.2 Å³ per formula unit, formation energy 1.64 eV per formula unit
Same arrangement of atoms: MgBi3, PmNd3, TlSn3, Co3Ga

### Sc2OsCd
Space group Fm-3m (No. 225), 16 atoms in the conventional cell
Cell: a = 6.645 Å
Sc ×8 at 0.7500 0.2500 0.7500; neighbours 4 Os at 2.88 Å, 4 Cd at 2.88 Å, 6 Sc at 3.32 Å
Cd ×4 at 0.0000 0.5000 0.0000; neighbours 8 Sc at 2.88 Å, 6 Os at 3.32 Å
Os ×4 at 0.0000 0.0000 0.0000; neighbours 8 Sc at 2.88 Å, 6 Cd at 3.32 Å
Volume 73.4 Å³ per formula unit, formation energy -1.26 eV per formula unit
Same arrangement of atoms: DyLuAg2, Mg2RhAg, Pd2CuIn, YTmRh2

### Cd3P2
Space group Pn-3m (No. 224), 10 atoms in the conventional cell, origin choice 2
Cell: a = 6.149 Å
Cd ×6 at 0.7500 0.2500 0.7500; neighbours 4 P at 2.66 Å, 4 Cd at 3.07 Å
P ×4 at 0.5000 0.0000 0.0000; neighbours 6 Cd at 2.66 Å
Volume 116.3 Å³ per formula unit, formation energy 0.61 eV per formula unit
Same arrangement of atoms: Mg3P2, Zn3As2

### CdP4
Space group P2_1/c (No. 14), 10 atoms in the conventional cell
Cell: a = 5.234 Å, b = 5.130 Å, c = 7.589 Å, β = 99.04 °
>>>

Science States of matter- Sorting materials as solids, liquids or gases. Observing materials changing state (freezing, melting, evaporating and condensing) when heated or cooled.

Sound- Understand that sounds are made by vibrations travelling through the air.

Investigating how to change the pitch of sounds.

Computing Understand how websites are created with codes and using codes to write a website,

including adding hyperlinks and images.

Using ICT to record and manipulate sounds.





Right and Wrong

– Sikhism, Christianity and Judaism.

Invasion games – netball

Dance- creating and linking a series of movements depicting an exploration.

Citizenship and Myself

Weekly keyboard lessons



5 th th January - Captain Carrot theatre visit as part of healthy living week

What follows is a data listing that someone left in the page.
Relaxed crystal structures (calculated, from a machine-learned potential, ±0.03 eV per atom)

### NaInI4O12
Space group P2_1/c (No. 14), 36 atoms in the conventional cell
Cell: a = 7.230 Å, b = 4.921 Å, c = 15.428 Å, β = 101.34 °
Na ×2 at 0.5000 0.0000 0.5000; neighbours 6 O at 2.25–2.45 Å
In ×2 at 0.0000 0.0000 0.5000; neighbours 6 O at 2.12–2.18 Å
I ×4 at 0.3323 0.4170 0.6630; neighbours 3 O at 1.81–1.83 Å
I ×4 at 0.8181 0.4887 0.6390; neighbours 3 O at 1.78–1.84 Å
O ×4 at 0.2547 0.1756 0.5727; neighbours 1 I at 1.83 Å, 1 In at 2.14 Å, 1 Na at 2.44 Å
O ×4 at 0.1712 0.3112 0.7324; neighbours 1 I at 1.81 Å
O ×4 at 0.5474 0.2352 0.7070; neighbours 1 I at 1.81 Å
O ×4 at 0.7998 0.2403 0.5488; neighbours 1 I at 1.84 Å, 1 In at 2.12 Å, 1 Na at 2.45 Å
O ×4 at 0.9967 0.7076 0.6056; neighbours 1 I at 1.83 Å, 1 In at 2.18 Å
O ×4 at 0.6041 0.6592 0.5938; neighbours 1 I at 1.78 Å, 1 Na at 2.25 Å
Volume 269.1 Å³ per formula unit, formation energy −13.70 eV per formula unit

### InI3O9
Space group P6_3 (No. 173), 26 atoms in the conventional cell
Cell: a = 9.533 Å, c = 5.203 Å
In ×2 at 0.3333 0.6667 0.1939; neighbours 6 O at 2.13 Å
I ×6 at 0.0197 0.3356 0.8287; neighbours 3 O at 1.77–1.84 Å
O ×6 at 0.8305 0.0601 0.5712; neighbours 1 I at 1.77 Å
O ×6 at 0.5330 0.8176 0.4365; neighbours 1 I at 1.82 Å, 1 In at 2.13 Å
O ×6 at 0.4214 0.8807 0.9652; neighbours 1 I at 1.84 Å, 1 In at 2.14 Å
Volume 204.8 Å³ per formula unit, formation energy −8.25 eV per formula unit

### Rb2InI6O18
Space group P1 (No. 1), 27 atoms in the conventional cell
Cell: a = 7.632 Å, b = 7.660 Å, c = 7.696 Å, α = 97.52 °, β = 98.74 °, γ = 97.58 °
Rb ×1 at 0.1717 0.1616 0.6701; neighbours 12 O at 2.86–3.71 Å
Rb ×1 at 0.8387 0.8444 0.3437; neighbours 12 O at 2.90–3.55 Å
In ×1 at 0.5071 0.5067 0.0001; neighbours 6 O at 2.11–2.15 Å
I ×1 at 0.1198 0.6981 0.8356; neighbours 3 O at 1.79–1.82 Å
I ×1 at 0.8953 0.3126 0.1809; neighbours 5 O at 1.78–2.43 Å
I ×1 at 0.2996 0.6480 0.3842; neighbours 3 O at 1.79–1.89 Å
I ×1 at 0.7047 0.3379 0.6287; neighbours 3 O at 1.79–1.82 Å
I ×1 at 0.3351 0.1270 0.1980; neighbours 3 O at 1.81 Å
I ×1 at 0.6606 0.8870 0.7984; neighbours 3 O at 1.78–1.83 Å
O ×1 at 0.2790 0.5408 0.8232; neighbours 1 I at 1.82 Å, 1 In at 2.11 Å, 1 Rb at 2.95 Å
O ×1 at 0.7391 0.4731 0.1830; neighbours 1 I at 1.82 Å, 1 In at 2.15 Å, 1 Rb at 2.90 Å
O ×1 at 0.2864 0.8973 0.8933; neighbours 1 I at 1.81 Å, 1 Rb at 2.96 Å
O ×1 at 0.7243 0.1154 0.1148; neighbours 1 I at 1.82 Å, 1 Rb at 3.02 Å
O ×1 at 0.0595 0.6821 0.5995; neighbours 1 I at 1.79 Å, 2 Rb at 2.91–3.61 Å
O ×1 at 0.9507 0.3160 0.4143; neighbours 1 I at 1.78 Å, 2 Rb at 2.87–3.55 Å
O ×1 at 0.2656 0.8755 0.4024; neighbours 1 I at 1.79 Å, 2 Rb at 3.04–3.19 Å
O ×1 at 0.6774 0.1020 0.5573; neighbours 1 I at 1.79 Å, 2 Rb at 2.92–3.69 Å
O ×1 at 0.4570 0.6681 0.2303; neighbours 1 I at 1.82 Å, 1 In at 2.14 Å, 1 Rb at 2.99 Å
O ×1 at 0.5424 0.3261 0.7788; neighbours 1 I at 1.82 Å, 1 In at 2.12 Å, 1 Rb at 2.89 Å
O ×1 at 0.1009 0.5581 0.2014; neighbours 2 I at 1.89–2.26 Å, 1 Rb at 3.35 Å
O ×1 at 0.9020 0.3787 0.8006; neighbours 1 I at 1.81 Å, 1 Rb at 3.02 Å
O ×1 at 0.0927 0.0886 0.1761; neighbours 2 I at 1.81–2.43 Å, 2 Rb at 3.06–3.71 Å
O ×1 at 0.8959 0.9313 0.7975; neighbours 1 I at 1.78 Å, 2 Rb at 2.93–3.42 Å
O ×1 at 0.3898 0.2966 0.3926; neighbours 1 I at 1.81 Å, 1 Rb at 3.10 Å
O ×1 at 0.5874 0.7198 0.6013; neighbours 1 I at 1.82 Å, 1 Rb at 3.11 Å
O ×1 at 0.3383 0.2749 0.0334; neighbours 1 I at 1.81 Å, 1 In at 2.12 Å, 1 Rb at 2.86 Å


– ‘A Roman visitor’ – Alex Fellows drama workshop

13 th February - KS2 concert by Bradford Music Services


Please encourage your child to read at least 20 minutes, three times per week.

Revise all the times tables and the matching division facts/

Homework is to be completed for Monday.

Children may present their homework in a variety of ways: written, diagrams, drawings, poems or using technology. This can be emailed to their class teacher if required.


W/C 26 th January- healthy living week

13 th February- PTFA Disco 5:45- 7:00

5 th March- World Book Day

-- a data listing --
~~~
# Relaxed crystal structures (computed, ±0.03 eV/atom)

OsC6Sb4O6F22
Space group P2_1/c (No. 14), 78 atoms in the conventional cell
Cell: a = 9.509 Å, b = 12.414 Å, c = 11.101 Å, β = 120.51 °
Sb ×4 at 0.2594 0.3689 0.7786
Sb ×4 at 0.9008 0.3015 0.0008
Os ×2 at 0.5000 0.0000 0.0000
C ×4 at 0.5345 0.5568 0.6838
C ×4 at 0.4467 0.6507 0.4207
C ×4 at 0.2599 0.4764 0.4269
O ×4 at 0.5556 0.5888 0.7860
O ×4 at 0.4137 0.7339 0.3760
O ×4 at 0.8745 0.5342 0.6178
F ×4 at 0.9776 0.2643 0.3959
F ×4 at 0.2059 0.4967 0.6772
F ×4 at 0.8254 0.5831 0.1141
F ×4 at 0.3138 0.3144 0.6500
F ×4 at 0.0309 0.1829 0.1446
F ×4 at 0.7079 0.7305 0.6440
F ×4 at 0.4737 0.4080 0.9028
F ×4 at 0.0880 0.3848 0.0950
F ×4 at 0.2680 0.8009 0.0629
F ×4 at 0.8375 0.1515 0.6242
F ×4 at 0.7763 0.0998 0.3595
Volume 564.4 Å³ per formula unit, formation energy -1.910 eV/atom

RuC4PO3F3
Space group P2_1/c (No. 14), 192 atoms in the conventional cell
Cell: a = 10.166 Å, b = 10.368 Å, c = 28.392 Å, β = 90.00 °
P ×4 at 0.7106 0.0969 0.3483
P ×4 at 0.6274 0.2159 0.9179
P ×4 at 0.9070 0.2321 0.4040
P ×4 at 0.7600 0.1310 0.8322
Ru ×4 at 0.5492 0.2363 0.8380
Ru ×4 at 0.7419 0.0838 0.4322
Ru ×4 at 0.8031 0.4407 0.4115
Ru ×4 at 0.0883 0.8074 0.6798
C ×4 at 0.2225 0.6241 0.0014
C ×4 at 0.5528 0.9247 0.1596
C ×4 at 0.5404 0.2624 0.7700
C ×4 at 0.0382 0.4642 0.6069
C ×4 at 0.4964 0.3176 0.4624
C ×4 at 0.8323 0.0467 0.9793
C ×4 at 0.6004 0.6517 0.1482
C ×4 at 0.1476 0.0702 0.5714
C ×4 at 0.3334 0.0596 0.6801
C ×4 at 0.8674 0.3282 0.7534
C ×4 at 0.5795 0.5122 0.9428
C ×4 at 0.0665 0.2986 0.3080
C ×4 at 0.9294 0.7787 0.5661
C ×4 at 0.6880 0.5917 0.4086
C ×4 at 0.7665 0.0007 0.7869
C ×4 at 0.9921 0.9704 0.6747
O ×4 at 0.0536 0.5886 0.3812
O ×4 at 0.0591 0.9328 0.3288
O ×4 at 0.8399 0.1613 0.2149
O ×4 at 0.3133 0.0846 0.3587
O ×4 at 0.6220 0.8199 0.9069
O ×4 at 0.8003 0.3469 0.0362
O ×4 at 0.9143 0.6609 0.9248
O ×4 at 0.4561 0.7200 0.2695
O ×4 at 0.1575 0.3595 0.3009
O ×4 at 0.6099 0.4817 0.6568
O ×4 at 0.8497 0.0419 0.0188
O ×4 at 0.4830 0.5655 0.9480
F ×4 at 0.5924 0.7213 0.0357
F ×4 at 0.5460 0.3305 0.5058
F ×4 at 0.2384 0.1483 0.6746
F ×4 at 0.6851 0.9034 0.7973
F ×4 at 0.3532 0.4533 0.2267
F ×4 at 0.1120 0.4497 0.7170
F ×4 at 0.1191 0.1010 0.4331
F ×4 at 0.7330 0.0432 0.7438
F ×4 at 0.8400 0.7017 0.5866
F ×4 at 0.4439 0.3913 0.1618
F ×4 at 0.5706 0.5743 0.5474
F ×4 at 0.0636 0.2563 0.4794
Volume 187.0 Å³ per formula unit, formation energy -1.063 eV/atom

Ru4C15PO14F3
Space group P-1 (No. 2), 148 atoms in the conventional cell
Cell: a = 9.745 Å, b = 16.265 Å, c = 16.363 Å, α = 109.19 °, β = 100.46 °, γ = 102.87 °
P: neighbours 1 C at 1.88 Å, 4 Ru at 2.32–2.89 Å
Ru: neighbours 3 to 4 C at 1.88–2.01 Å, 1 P at 2.32–2.89 Å, 1 to 3 Ru at 2.82–2.98 Å
C: neighbours 0 to 1 O at 1.13–1.16 Å, 0 to 1 Ru at 1.88–2.01 Å, 0 to 3 F at 1.34 Å, 0 to 1 P at 1.88 Å
O: neighbours 1 C at 1.13–1.16 Å
F: neighbours 1 C at 1.34 Å
Volume 573.7 Å³ per formula unit, formation energy -0.824 eV/atom

---

Ru5C16PO15F3
Space group P2_1/c (No. 14), 160 atoms in the conventional cell
Cell: a = 10.070 Å, b = 20.696 Å, c = 14.946 Å, β = 129.54 °
P ×4 at 0.6348 0.3906 0.7450; neighbours 1 C at 1.90 Å, 5 Ru at 2.33–3.08 Å
Ru ×4 at 0.4094 0.5284 0.1678; neighbours 3 C at 1.89–1.92 Å, 1 P at 2.33 Å, 3 Ru at 2.82–2.95 Å
Ru ×4 at 0.2976 0.8382 0.5915; neighbours 3 C at 1.89–1.93 Å, 1 P at 2.34 Å, 3 Ru at 2.85–2.92 Å
Ru ×4 at 0.3530 0.0755 0.0906; neighbours 3 C at 1.90–1.92 Å, 1 P at 2.35 Å, 3 Ru at 2.80–2.95 Å
~~~

10 th and 12 th March- parent consultations

27 th March- Easter service in church

If you need any further information please see the school website or contact your child’s class teacher.

Miss Horner, Mrs Cook or Miss Stebbings
